Kenya, aflatoxin hot spot
“Kenya has become a hotspot of aflatoxin contamination. In 2004, 150 people died after eating contaminated maize. Last year we had 2.3 million bags of maize contaminated. Currently we have 160,000 bags of infested maize that are not only taking up storage but are also a problem to dispose off. It is a nightmare. That is why I say this launch should have been yesterday!” he said while launching the Bill and Melinda Gates Foundation (B&MGF) funded project, on June 3, 2011, in Nairobi.
He said this was one area that the Kenyan government could not afford to go slow on. “We are happy with the innovative scientific solution which has done well in Nigeria. The ball is now in our court and we shall move fast so our farmers start benefiting from the technology.”
IITA’s Deputy Director General, Research for Development, Paula Bramel said IITA was pleased to be part of this exciting project which would see its biocontrol solution for aflatoxin reach the farmers.
“This project will take our biocontrol product, commercialize it, and make it available to farmers. We have worked on it for many years, tested it in many fields in Nigeria and we are pleased with its effectiveness,” she aid. “And we are optimistic it will help farmers.”
She thanked the Bill and Melinda Gates Foundation for their support and Peter Cotty from United States Department of Agriculture (USDA) for sharing on the experience in the US and his collaboration and commitment to the project.
“Today we have an opportunity to do something about it (aflatoxins). This project is a short term development strategy to test the technology and learn on product development issues. We have confidence in the technology but how we will commercialize it and who are our customers?” he said.
Acting Executive Director of African Agriculture Technology Foundation (AATF), Jacob Mignouna, noted that maize was an important staple food for 300 million people depending on the crop so its contamination was of great concern.
Director of Kenya Agricultural Research Organization (KARI) Ephraim was happy to note the speed at which the discussions on aflatoxin were moving from the boardroom down to where the problem was.
Deadly aflatoxin and its eliminator
Aflatoxin is a chemical produced by a fungus scientifically known as Aspergillus flavus, which suppresses the immune system, retards growth in children, and causes liver disease and death in both humans and domestic animals when exposed to levels above the recommended limits.
Explaining the technology, Dr Ranajit Bandyopadhay, IITA plant pathologist, said not all strains of the Aspergillus flavus fungi produce the toxins. The biocontrol solution works by introducing non-toxic fungi or 'the good guys,' that are able to outcompete and drastically reduce the population of their toxic relatives, or 'the bad guys' in affected field.

The biocontrol was first developed by the United States Department of Agriculture – Agriculture Research Service (USDA-ARS) and is widely used in America to control Aflatoxin. Partnering with USDA, IITA has successfully adapted this technology for use in Nigeria where it has been widely tested with very promising results - it consistently reduced aflatoxin contamination in maize and groundnut by 80–90% and even some cases as high as 99%. It is now ready for registrations under the name 'Aflasfe' and the project will support its commercialization.
Next comes simulation data. The article continues afterwards.
~~~
Conformers (calculated, gas phase, atoms numbered as in the SMILES, hydrogens last, from a machine-learned potential, ±0.4 kJ/mol)

CS[N@]1C[C@@H]1C(C)=O:

conformer,shape,energy above the lowest (kJ/mol)
1,C1-S2-N3-C4 -140°; C4-C5-C6-C7 155°,0.0
2,C1-S2-N3-C4 161°; C4-C5-C6-C7 17°,6.4
3,C1-S2-N3-C4 -141°; C4-C5-C6-C7 -11°,7.6

CS[N@]1C[C@H]1C(N)=O:

conformer,shape,energy above the lowest (kJ/mol)
1,C1-S2-N3-C4 159°; C4-C5-C6-N7 57°; C5-C6-N7-H15 15°,0.0
2,C1-S2-N3-C4 -97°; C4-C5-C6-N7 61°; C5-C6-N7-H15 15°,0.9

CS[N@]1C[C@@H]1C(N)=O:

conformer,shape,energy above the lowest (kJ/mol)
1,C1-S2-N3-C4 -138°; C4-C5-C6-N7 160°; C5-C6-N7-H15 12°,0.0
2,C1-S2-N3-C4 160°; C4-C5-C6-N7 -43°; C5-C6-N7-H15 -23°,2.8
3,C1-S2-N3-C4 161°; C4-C5-C6-N7 32°; C5-C6-N7-H15 -173°,6.3
4,C1-S2-N3-C4 -100°; C4-C5-C6-N7 -31°; C5-C6-N7-H15 -172°,7.8

CS[N@]1C[C@H]1CC#N:

conformer,shape,energy above the lowest (kJ/mol)
1,C1-S2-N3-C4 164°; C4-C5-C6-C7 148°,0.0
2,C1-S2-N3-C4 -106°; C4-C5-C6-C7 -89°,2.8
3,C1-S2-N3-C4 -98°; C4-C5-C6-C7 -87°,2.9
4,C1-S2-N3-C4 169°; C4-C5-C6-C7 -86°,3.2
5,C1-S2-N3-C4 -107°; C4-C5-C6-C7 23°,3.9

CS[N@]1C[C@@H]1CC#N:

conformer,shape,energy above the lowest (kJ/mol)
1,C1-S2-N3-C4 175°; C4-C5-C6-C7 -145°,0.0
2,C1-S2-N3-C4 -175°; C4-C5-C6-C7 91°,4.7
3,C1-S2-N3-C4 -165°; C4-C5-C6-C7 -3°,7.5

CS[N@]1C[C@H]1CC(=O)O:

conformer,shape,energy above the lowest (kJ/mol)
1,C1-S2-N3-C4 163°; C4-C5-C6-C7 153°; C5-C6-C7-O8 8°; C6-C7-O9-H18 -179°,0.0
2,C1-S2-N3-C4 -97°; C4-C5-C6-C7 31°; C5-C6-C7-O8 -142°; C6-C7-O9-H18 -9°,4.5
3,C1-S2-N3-C4 -104°; C4-C5-C6-C7 -92°; C5-C6-C7-O8 -6°; C6-C7-O9-H18 179°,6.5
4,C1-S2-N3-C4 169°; C4-C5-C6-C7 -87°; C5-C6-C7-O8 -1°; C6-C7-O9-H18 180°,7.0


## Calculated conformers (isolated molecules, atoms numbered as in the SMILES, hydrogens last, from a machine-learned potential, ±0.1 kcal/mol)

### c1nc2c(s1)CCCCC[C@@H]2Oc1nnn[nH]1

conformer,shape,ΔE (kcal/mol)
1,C10-C11-O12-C13 172°; C11-O12-C13-N14 -18°,0.00
2,C10-C11-O12-C13 82°; C11-O12-C13-N14 3°,1.08
3,C10-C11-O12-C13 139°; C11-O12-C13-N14 -142°; hydrogen bond N17-H···N2 2.00 Å,1.51
4,C10-C11-O12-C13 169°; C11-O12-C13-N14 -17°,1.73
5,C10-C11-O12-C13 -71°; C11-O12-C13-N14 12°,1.98

### c1nc2c(s1)CCCCN2

conformer,shape,ΔE (kcal/mol)
1,differs in other angles,0.00
2,differs in other angles,1.47

### c1nc2c(s1)CCCSCN2

conformer,shape,ΔE (kcal/mol)
1,differs in other angles,0.00
2,differs in other angles,0.05

### c1nc2c(s1)CCS[C@@H]1CCNC[C@@H]21

conformer,shape,ΔE (kcal/mol)
1,S8 on C9 equatorial; C3 on C14 equatorial,0.00
2,differs in other angles,3.47
3,differs in other angles,4.82
4,differs in other angles,6.26


## Tautomeric equilibria, calculated (gas phase, 298.15 K, ±0.02 eV)

| tautomer A | tautomer B | ΔH (A to B) (eV) | ΔG (A to B) (eV) | B at equilibrium (%) |
| --- | --- | --- | --- | --- |
| COC(=O)CNC(=O)C(N)C(=O)O | COC(O)=CNC(=O)C(N)C(=O)O | 1.053 | 1.045 | <1 |
| COC(=O)CNC(=O)C(N)C(=O)O | COC(O)=CNC(O)C(=N)C(=O)O | 2.262 | 2.248 | <1 |
| COC(=O)CNC(=O)C(N)C(=O)O | COC(=O)CN=C(O)C(N)C(=O)O | 0.830 | 0.825 | <1 |
| COC(=O)CNC(=O)C(N)C(=O)O | COC(=O)CN=C(O)C(N)=C(O)O | 1.018 | 1.059 | <1 |
~~~
In Kenya, efforts to seek a biocontrol solution have been on-going for 4 years and great progress has also been made. Potential strains of non-toxic fungi have been identified and the project will narrow down to the most effective strain that will be registered and packaged into a product.
The project partners are IITA, USDA-DAR, KARI and AATF.